Cloud Native Blog - Container Solutions

The Rise of Apache Mesos: Cluster All The Things!!

Written by Daniel Bryant | Jul 10, 2015 3:23:55 PM

The Apache Mesos cluster manager emerged from work out of Twitter and UC Berkeley around 2009. Over the last six years the Mesos project has kept a relatively low profile among mainstream technology press, but has recently exploded on to the scene with a bang. The reality, however, is that many large organisations have been successfully using Mesos for production (critical) workloads for quite some time, including Twitter, AirBnB, eBay and Apple.

A number of companies are now building rich application platforms around Mesos; Mesosphere’s DCOS, Yelp’s Paasta, Capgemini’s Apollo and Cisco’s microservice infrastructure. I’ve been fortunate enough to report on many of these for InfoQ, and so I was keen to summarise the reasons that I think organisations are investing so heavily into Mesos…

Avoiding cloud/datacenter vendor lock-in

One of the primary reasons that is cited when discussing the benefits provided by Mesos, is the level of abstraction (or anti-corruption layer) it provides over proprietary cloud or datacenter vendor infrastructure. Mesos very much acts like the Linux kernel, but at the abstraction level of the datacenter - this effectively homogenises infrastructure (as far as applications are concerned), and pools compute resource for use by components within your software systems. In an article I wrote for InfoQ that explored the Mesos-based Capgemini Apollo project, Graham Taylor explained why Capgemini based their microservice and big data platform on Mesos:

“As engineers, we understand that other developers don’t particularly like proprietary / closed solutions or those that have complete lock in to a particular cloud provider. Since we were already leveraging other open-source components, this decision made complete sense.”

Support for mixed workloads

Mesos was built to support mixed workloads of long-running (application) and short-running (batch processing) processes and jobs. For example, Twitter utilises Apache Aurora to run their microservice applications alongside Hadoop for crunching large amounts of data. Mesos also supports Storm and Spark, and so data crunching can be undertaken in real-time as well (which embraces the lambda architecture pattern). In a recent InfoQ article, Keith Chambers of Mesosphere discussed that part of the reason that Cisco is embracing Mesos is the ability to ‘democratise the primitives’ of modern software systems:

“Cisco is betting big on IoT and this is part of our bet.  We want to democratize the primitives (Kafka, Spark, Cassandra, Elasticsearch, etc) for building distributed IoT applications by making them available to all.


We know of two production deployments outside of Cisco and we have begun offering ‘Marathon as a Service’ for Cisco product teams.”

As discussed in an article by Wired magazine, the fact that all of these workloads can be run in the same cluster is revolutionary, and reduces the need to design, run and maintain multiple job-specific clusters. As John Wylkes often talks about in relation to Google’s Borg, running multiple workloads with uncorrelated demand (e.g. priority one and priority two jobs) allows the maximum utilisation of your cluster if you can dynamically allocate capacity. This can be a game-changer within cluster computing.

A perfect partner for Docker

There is no denying the buzz around Docker, and this is often for good reason - the technology provides a great way to package and run (micro)services and application. With frameworks like Mesosphere’s Marathon and Apache Aurora providing first class support for running Docker containers, this is another reason for utilising Mesos. Marathon also provides machinery for dynamically allocating capacity (for example, reacting to application/infrastructure metrics), enforcing resource constraints, enabling blue/green deploys, and more, and we have utilised this with several clients already.

Many of the organisations building PaaS and ‘big data’ frameworks on top of Mesos are choosing to use Docker as their unit of deployment, which I believe adds credibility to the marriage of the two technologies. Docker Inc, also announced at the recent DockerCon that the experimental version of Docker Swarm has native support for Mesos via a custom Swarm cluster driver. It would appear that Docker Inc, are seeing the potential for Mesos too...

Provides a clear definition of the 'platform'

With the success of the DevOps movement we are seeing the integration of developer, QA and operator roles. DevOps encourages shared understanding, responsibility and accountability, but doesn't explicitly exclude the necessity for specialist roles, particularly when running complex software systems at scale. At times there still needs to be a clear definition (dare I say, boundary) of the applications and the platform, so that the right people get notified and can begin diagnosing the issue. I learnt a lot about this from a presentation at QCon NY by Nori Heikkinen on how Google deals with failure.

Some examples of modern specialist roles include the 'platform' engineer or site reliability engineer (SRE). These people focus on the platform and infrastructure to which software systems are deployed. For teams that utilise Mesos, the definition of the platform is obvious - the development teams package applications (for example within Docker images, combined with metadata), and even though developers may be responsible for running applications in production, the SREs can focus on the surrounding/underlying infrastructure i.e. everything managed by Mesos. There is a interesting case study on the Mesosphere website that explores in more detail the creation of a platform based on Mesos at HolidayCheck, a popular German travel site.

(simulation data from elsewhere)
+++
Relaxed crystal structures (calculated, machine-learned potential, ±3 kJ/mol per atom)

### SrCa7Mn7TiO20
Space group P1 (No. 1), 144 atoms in the conventional cell
Cell: a = 10.650 Å, b = 10.875 Å, c = 17.102 Å, α = 108.42 °, β = 108.03 °, γ = 90.04 °
Sr: neighbours 9 O at 2.37–3.03 Å
Ca: neighbours 8 to 9 O at 2.21–3.13 Å
Ti: neighbours 6 O at 1.90–2.02 Å
Mn: neighbours 4 to 6 O at 1.81–2.25 Å
O: neighbours 0 to 2 Mn at 1.81–2.25 Å, 1 to 4 Ca at 2.21–3.13 Å, 0 to 3 Sr at 2.37–3.03 Å, 0 to 2 Ti at 1.90–2.02 Å
Volume 444.1 Å³ per formula unit, formation energy -9392 kJ/mol

### Sr3CaMn3TiO12
Space group Pm (No. 6), 40 atoms in the conventional cell
Cell: a = 7.591 Å, b = 7.596 Å, c = 7.602 Å, β = 90.05 °
Sr ×1 at 0.2472 0.5000 0.2481
Sr ×1 at 0.7534 0.5000 0.2578
Sr ×1 at 0.7527 0.5000 0.7585
Sr ×1 at 0.2469 0.0000 0.2376
Sr ×1 at 0.7511 0.0000 0.2466
Sr ×1 at 0.2465 0.0000 0.7459
Ca ×1 at 0.2473 0.5000 0.7555
Ca ×1 at 0.7484 0.0000 0.7528
Ti ×2 at 0.4975 0.7501 0.5024
Mn ×2 at 0.9980 0.7499 0.9975
Mn ×2 at 0.4982 0.7488 0.9989
Mn ×2 at 0.9992 0.7502 0.5023
O ×1 at 0.9789 0.5000 0.0162
O ×1 at 0.5246 0.5000 0.0180
O ×1 at 0.0253 0.5000 0.4883
O ×1 at 0.4805 0.5000 0.4873
O ×1 at 0.0179 0.0000 0.9814
O ×1 at 0.4831 0.0000 0.9793
O ×1 at 0.9712 0.0000 0.5264
O ×1 at 0.5241 0.0000 0.5229
O ×2 at 0.9865 0.7652 0.2491
O ×2 at 0.5122 0.7646 0.2456
O ×2 at 0.0229 0.7270 0.7505
O ×2 at 0.4824 0.7288 0.7542
O ×2 at 0.2508 0.7285 0.0111
O ×2 at 0.7519 0.7746 0.9754
O ×2 at 0.2461 0.7736 0.4867
O ×2 at 0.7548 0.7304 0.5147
Volume 219.2 Å³ per formula unit, formation energy -5321 kJ/mol

### SrCa7Mn6Ti2O22
Space group P1 (No. 1), 38 atoms in the conventional cell
Cell: a = 7.507 Å, b = 7.556 Å, c = 7.619 Å, α = 89.93 °, β = 89.79 °, γ = 89.78 °
Sr ×1 at 0.2381 0.7475 0.7591
Ca ×1 at 0.2534 0.7127 0.2662
Ca ×1 at 0.2618 0.2513 0.7622
Ca ×1 at 0.2543 0.2390 0.2804
Ca ×1 at 0.7399 0.7537 0.7221
Ca ×1 at 0.7512 0.7555 0.2491
Ca ×1 at 0.7606 0.2534 0.7333
Ca ×1 at 0.7426 0.2846 0.2371
Ti ×1 at 0.9959 0.0120 0.0259
Ti ×1 at 0.5081 0.0038 0.9965
Mn ×1 at 0.0014 0.9983 0.4952
Mn ×1 at 0.0011 0.5027 0.9980
Mn ×1 at 0.0025 0.4933 0.5090
Mn ×1 at 0.5038 0.9982 0.5032
Mn ×1 at 0.5004 0.5007 0.0040
Mn ×1 at 0.5000 0.4917 0.4946
O ×1 at 0.9488 0.0500 0.2465
O ×1 at 0.9615 0.5421 0.7566
O ×1 at 0.0324 0.4613 0.2514
O ×1 at 0.4676 0.9709 0.7408
O ×1 at 0.5422 0.0314 0.2431
O ×1 at 0.4643 0.4596 0.2490
O ×1 at 0.2482 0.0410 0.0057
O ×1 at 0.2530 0.9692 0.4567
O ×1 at 0.2543 0.4827 0.9512
O ×1 at 0.2537 0.5193 0.5387
O ×1 at 0.7634 0.9693 0.9388
O ×1 at 0.7546 0.0130 0.5495
O ×1 at 0.7517 0.5323 0.0348
O ×1 at 0.7504 0.4627 0.4924
O ×1 at 0.0338 0.7563 0.0357
O ×1 at 0.9754 0.7489 0.4765
O ×1 at 0.9729 0.2542 0.9553
O ×1 at 0.0345 0.2384 0.5562
O ×1 at 0.4765 0.7520 0.0188
O ×1 at 0.5330 0.7439 0.4804
O ×1 at 0.5374 0.2585 0.9483
O ×1 at 0.4754 0.2447 0.5378
Volume 432.1 Å³ per formula unit, formation energy -10144 kJ/mol

---

Crystal structures of SrCa7Mn5Ti3O20 (±6 kcal/mol)

A) P1, 470.5 Å³ per formula unit, relative energy 7.6 kcal/mol; a = 7.551 Å, b = 7.841 Å, c = 7.951 Å, α = 91.3 °, β = 91.0 °, γ = 90.5 °
   Sr: 8 O at 2.38–3.15 Å
   Ca: 6 to 9 O at 2.28–3.12 Å
   Ti: 4 to 5 O at 1.75–2.02 Å
   Mn: 5 to 6 O at 1.85–2.32 Å
   O: 0 to 2 Ti at 1.75–2.02 Å, 1 to 4 Ca at 2.28–3.12 Å, 0 to 2 Mn at 1.85–2.32 Å, 0 to 1 Sr at 2.38–3.15 Å
+++

Flexible APIs

As mentioned above, Mesos provides a ‘kernel for the datacenter’, and accordingly schedulers (or frameworks in Mesos parlance) can run on top of this in order to utilise the exposed compute resource. The APIs available to schedulers are simplistic but powerful, which allows framework developers to create their own clean and cohesive APIs. Developers often comment that the APIs exposed by Mesos and frameworks like Mesosphere’s Marathon or Apache Aurora are easier and less opinionated than those provided by a typical commercial PaaS, but at a higher level of abstraction in comparison with IaaS, and hence more useful for developers.

Amazon Web Services have also released an experimental EC2 Container Service (ECS) scheduler driver that demonstrates how Mesos could be integrated with ECS at the API/framework level.


The ability to scale to meet demand is almost mandatory for any popular software system that is accessible via the web. Mesos enables this on two levels. For example, frameworks such as Marathon and Aurora provide the ability to dynamically schedule the supply of application services (see the comments above in the mixed workload section), and also the underlying infrastructure that is exposed as compute resource. Implementing the triggers (and associated metrics and calculations) for scaling with Mesos isn’t trivial at times, and this is where additional work is required, but Google have also talked about the difficulty of doing this with Kubernetes at a ‘utility computing’-scale (i.e. providing Kubernetes as a utility outside of Google, where demand and use cases are unknown).

Elasticity also allows for fault-tolerance. For example, if a machine within a Mesos cluster fails, the schedulers can move the applications and service that were utilising this resource to somewhere else within the cluster (providing of course, there is spare capacity).

There are many other reasons (so get in touch!)...

We could wax lyrical about Mesos for quite some time, but hopefully you are starting to see the benefits. The fact that the core technology is open source (allowing you to examine and extend the code) and has been battle-hardened by running at scale in production for many of the organisations mentioned above only adds to the attraction. Although configuring Mesos can be complex at times, companies such as Mesosphere are striving to make Mesos more accessible for the everyday developer and operator, and their recently launched Datacenter Operating System (DCOS) goes a long way towards this.

If you’re interested in experimenting with Mesos and the DCOS I highly recommend visiting Mesosphere’s website. At Container Solutions we’ve been using Mesos for quite some time, and so we are always happy to share notes on the use of the technology, or to help organisations explore how Mesos can be put to good use for application deployment, continuous delivery and operating at scale.